Obama's legacy: The most tech-savvy president
He opened the door for Silicon Valley nerdiness in the White House.

When Barack Obama moved into the White House on January 20th, 2009, the federal government was in the digital dark ages. Even as late as 2011, he was complaining that the White House was 30 years behind. Among other things, Obama was the first president to carry a BlackBerry, and even so, it wasn't until 2016 that the leader of the free world was finally able to trade in his aging RIM device for a modern smartphone. And, as the president was quick to point out in an interview with Jimmy Fallon, the unnamed phone is so locked down, it's like one of those "play phones" you'd give to a 3-year-old.
~~~
## Interaction energies (computed, gas phase, molecules kept rigid in the shapes that they have in contact, zero with the same shapes far apart, machine-learned potential, ±0.4 kJ/mol)

### C[C@@](N)(O)Br and furan (c1ccoc1), Br···C

distance (Å): energy (kJ/mol)
- 3.53: -13
- 3.73: -23
- 3.93: -26
- 4.13: -24
- 4.33: -22
- 4.63: -17
- 4.93: -12
- 5.43: -7
- 5.93: -5
- 6.93: -2
- 7.93: -1
- 9.93: 0

### C=C=CC(=O)O and thiophene (c1ccsc1), C···S

- 3.39: -8
- 3.59: -14
- 3.79: -16
- 3.99: -15
- 4.19: -13
- 4.49: -10
- 4.79: -8
- 5.29: -5
- 5.79: -3
- 6.79: -1
- 7.79: -1
- 9.79: 0

### C[C@@H](O)[C@@H](O)Br and acetaldehyde (CC=O), Br···C

- 3.21: -23
- 3.41: -34
- 3.61: -37
- 3.81: -35
- 4.01: -31
- 4.31: -24
- 4.61: -18
- 5.11: -11
- 5.61: -7
- 6.61: -3
- 7.61: -1
- 9.61: -1

### FC[C@@H]1C=N1 and chlorobenzene (Clc1ccccc1), C···C

- 2.92: -13
- 3.12: -20
- 3.32: -22
- 3.52: -21
- 3.72: -19
- 4.02: -15
- 4.32: -11
- 4.82: -7
- 5.32: -4
- 6.32: -2
- 7.32: -1
- 9.32: 0

### OC=O and phenol (Oc1ccccc1), H···O

- 1.45: -19
- 1.65: -41
- 1.85: -46
- 2.05: -43
- 2.25: -38
- 2.55: -29
- 2.85: -22
- 3.35: -13
- 3.85: -8
- 4.85: -3
- 5.85: -2
- 7.85: -1

### ammonia (N) and OC=O, N···H

- 1.36: -15
- 1.56: -43
- 1.76: -49
- 1.96: -46
- 2.16: -40
- 2.46: -30
- 2.76: -22
- 3.26: -12
- 3.76: -7
- 4.76: -3
- 5.76: -1
- 7.76: 0
~~~
(end of the data)
Despite these hurdles, Obama made it one of his priorities to modernize the federal government on everything from telecommunications policy to White House IT. He tackled infrastructure, STEM education, net neutrality and climate change in serious and substantive ways. Of course, the president's efforts weren't always a rousing success, and on issues involving privacy, spying and drone usage, he faces lingering criticism from both ends of the political spectrum.
But, love him or hate him, for better or worse, when it comes to science and technology, Barack Obama has had a bigger impact than almost any president in history.
Spreading his message
In 2008, the political establishment still hadn't figured out the Internet. But Obama saw the power of social networking early on. His campaign built the grassroots organizing platform My.BarackObama.com, which was sort of a mashup of Meetup.com and MySpace, with some fundraising tools bolted on. These days, the internet is the cornerstone of any political campaign. And it's not just about raising money through a well-designed website; it's about Twitter and Reddit AMAs and Snapchat. Obama's 2008 march to the White House was the first major political operation to truly embrace the web.
After taking office, he continued to push the boundaries of how the government, and especially the White House, used the internet. He was quick to embrace the relatively young Twitter, and convinced the government to secure @POTUS for whoever the sitting president is. He posted weekly video addresses to the nation on the White House website and even started streaming the State of the Union.
In January 2016, Engadget dubbed him "the White House's first social media ninja," and we're not backing down from that claim. While it may seem like a no-brainer that a president and his administration would rely on the same digital tools as the citizenry, he was still the first. The first on Facebook, YouTube, Twitter, Reddit, Tumblr ... you get the idea. He even embraced the medium of GIFs. (He pronounces that word with a hard g, by the way -- possibly a more controversial subject than even the Affordable Care Act.) After Obama, expectations about the how the president interacts with the public have forever changed.
The internet
Seeing as how the internet was crucial to getting Obama elected and helping spread his message of "hope and change," it's not surprising that he made broadband a major priority. Right off the bat, the president set aside billions of dollars to invest in improving the quality and reach of high-speed internet. The FCC's National Broadband Plan, developed during Obama's first term, set a goal of giving all Americans access to "robust broadband services" by 2020.
There's still room for improvement on that front. In 2010, when the plan was passed, roughly 60 percent of households had wired broadband service, according to Pew Research. In 2015, that figure was up to 67 percent, though another 13 percent of Americans said they relied entirely on mobile broadband on their smartphones. According to the FCC, 6 percent of Americans still don't have access to high-speed internet, particularly in rural and tribal areas of the country.
The growing importance of wireless wasn't lost on Obama either. His administration quickly put forward a plan to free up spectrum for cellular providers and invested in 4G technologies for rural areas. And just last year, the White House and the FCC took proactive steps to establish guidelines for next-generation wireless networks, or 5G.
While expanding the reach of broadband was priority number one, President Obama also sought to preserve net neutrality. The notion that all traffic on the internet should be treated equally, so long as it doesn't violate any laws, turned out to be surprisingly controversial.
The FCC started with some limited rules in 2010 that basically made nobody happy, but by 2015 the agency and the White House were pushing to reclassify broadband access under Title II, meaning it would be subject to the same regulations and protections as other utilities. In June of that year, the new rules went into effect, guaranteeing that (almost) all internet traffic would be treated exactly the same. Those rules are increasingly important as the media landscape consolidates. For example: Comcast delivers broadband internet and pay TV, but it also owns NBCUniversal. The FCC's net neutrality regulations say that Comcast can't give content from MSNBC priority over that from HBO or Netflix.
Consumer protection and data rights
The Obama administration wasn't blind to the dangers of the internet, however. As the power of companies to collect data on customers and track them grew, pressure mounted from consumer and privacy advocacy groups to put protections in place. In 2012, the White House threw its weight behind an online bill of rights as well as the Do Not Track web standard, which lets consumers opt out of tracking cookies that serve up customized ads. Several bills of this nature were introduced in the House and Senate between 2011 and 2012, but all of them failed to pass. Despite that, the public attention led Microsoft, Mozilla and Google to build tools into their browsers that made it easier for consumers to opt out of personalized ads. Still, the reality is somewhat complicated, since the company serving up the ads would also need to honor the "do not track" request.
In 2014, the White House resurrected the idea of a Consumer Privacy Bill of Rights, following a probe into the NSA's data-gathering practices (more on that later). It called for a sweeping overhaul of the Electronic Communications and Privacy Act (ECPA), which was passed in 1986 and was woefully out of date. The proposed reforms included putting an end to mining student email accounts to serve up targeted ads and requiring more explicit consent from customers to use their data.
Of course, as with many ideas proposed in the later stages of Obama's tenure as president, Congress failed to make them a reality. Here too, though, public pressure forced some companies to take (limited) action on their own. Still, without clear laws on the books regarding things like notification of breaches, many companies continue to act against the interests of their customers and keep the details of hacks and data leaks secret.
While it was often difficult for the administration to enact meaningful reform to protect consumer privacy, Obama was unafraid to use the FTC's existing powers and the bully pulpit to the best of his ability. And, when possible, he turned to executive actions, especially during his second term. For example, in 2013 he signed a series of actions aimed at protecting consumers and small businesses from patent trolls.
Surveillance and the NSA
The Obama administration at least paid lip service to protecting the privacy and data of Americans from companies and hackers, but when it came to the government, things were a little different. Obama presided over the most expansive domestic spying program in the country's history. The details of the bulk metadata collection and internet traffic-gathering programs are alarming. And the scope is large enough that we can barely scratch the surface in this story.
Many of these NSA spying programs began under his predecessor, but under Obama's administration these efforts only grew. If you've ever ignored instructions to turn off your phone on a flight, any calls you've made have been tracked by the NSA. Even as recently as 2015, the White House was expanding the agency's ability to monitor internet traffic.
(a data listing from elsewhere)
=====
**Electron affinities of radicals, calculated (gas phase, 298.15 K, machine-learned potential, ±2 kJ/mol)**

{"radical": "CC(C)(C)C1CCCC1C[NH]", "anion": "CC(C)(C)C1CCCC1C[NH-]", "electron_affinity_kj_per_mol": 84.8}
{"radical": "CC(C)(C)C1CCCC1[NH]", "anion": "CC(C)(C)C1CCCC1[NH-]", "electron_affinity_kj_per_mol": 92.0}
{"radical": "CC(C)(C)C1CCCC1O[O]", "anion": "CC(C)(C)C1CCCC1O[O-]", "electron_affinity_kj_per_mol": 130.6}
{"radical": "CC(C)(C)C1CCC[C]1C(N)=O", "anion": "CC(C)(C)C1CCC[C-]1C(N)=O", "electron_affinity_kj_per_mol": 142.0}
{"radical": "CC(C)(C)C1CCC[C]1S(C)(=O)=O", "anion": "CC(C)(C)C1CCC[C-]1S(C)(=O)=O", "electron_affinity_kj_per_mol": 187.7}
{"radical": "CC(C)(C)C1CCC[C]1C(=O)OO", "anion": "CC(C)(C)C1CCC[C-]1C(=O)OO", "electron_affinity_kj_per_mol": 196.6}
{"radical": "CC(C)(C)C1CCCC1C(=O)O[O]", "anion": "CC(C)(C)C1CCCC1C(=O)O[O-]", "electron_affinity_kj_per_mol": 217.8}
{"radical": "[CH2]S(=O)(=O)C1CCCC1C(C)(C)C", "anion": "[CH2-]S(=O)(=O)C1CCCC1C(C)(C)C", "electron_affinity_kj_per_mol": 221.2}
{"radical": "CC(C)(C)C1CCCC1C([NH])=O", "anion": "CC(C)(C)C1CCCC1C([NH-])=O", "electron_affinity_kj_per_mol": 283.6}
=====
While courts, the White House and Congress have placed some limits on the NSA's ability to collect data on citizens, overall its abilities to spy haven't been hampered. That is especially true when it comes to citizens of foreign nations. And while the NSA spied on foreign citizens and leaders, it also spent plenty of time monitoring ordinary Americans and even Congress.
Between PRISM, Boundless Informant, Co-Traveler, XKeyscore and SKYNET, the US government built probably the largest networks of spying tools ever seen. It did this by tapping directly into the servers of the largest internet companies. And in some cases it allegedly convinced these companies to work with the government.
At this point, the NSA and the Obama White House have set an expectation regarding spying, both foreign and domestic. It's a precedent other countries and his successor are likely to follow.
Space and science
During his campaign in 2008, Barack Obama talked a lot about science and rational thought. But even his own advisers were surprised by how much he embraced science. He pledged in 2009 to "restore science to its rightful place." By most accounts, he quickly did just that, by naming the director of the Office of Science and Technology Policy (OSTP) to the rank of assistant to the president. He was not the first to do so, but during the Bush administration, the OSTP was not given the same level priority. According to the New York Times, Obama's science advisory committee has been the most active in history, launching 34 different studies during his tenure.
One of his first executive orders lifted the ban on federal funding for embryonic stem cell research. The practice is a controversial one, but both scientists and doctors believe that stem cells could hold the key to curing countless diseases, from Parkinson's to cancer, and could even be used to treat physical injuries, including spinal cord damage.
At the same time, the president signed a memorandum instructing the OSTP to "develop a strategy for restoring scientific integrity to government decision-making." He made it clear from moment one that empirical evidence would be the driving force behind his administration's decisions.
"Ensuring that the US continues to lead the world in science and technology will be a central priority for my administration." —Barack Obama
The administration oversaw the revitalization of NASA, and a surprise increase in the agency's budget. While the space shuttle program came to a close in 2011, NASA is working on a new space vehicle of its own and has partnered with private companies on other spacecraft. When Obama took office in 2009, the idea of a commercial space flight seemed relatively far-fetched. It was just six months before his inauguration when SpaceX became the first private company to reach orbit, and now it's running resupply missions to the ISS.
The president and Joe Biden also made a point of identifying the next "moonshots" -- grand projects like the BRAIN initiative and Cancer Moonshot Task Force. These programs pumped billions of dollars into mapping the human mind and advancing neuroscience, and battling cancer, respectively. Just before he left office, Obama pledged millions to research artificial intelligence and to work with industry leaders to ensure it's a force for positive change.
Climate change
Nowhere has Obama's approach to science been more clear than on climate change. But this is also one of the areas where his legacy may be short-lived. As we've discussed before, much of the work done by the Obama White House can easily be undone by the incoming administration, including the Clean Power Plan and it could refuse to comply with the Paris Agreement.
By his second term, Obama was increasingly reliant on executive orders to accomplish his goals. So, while a 40 percent cut in greenhouse gas emissions by the federal government within the next decade sounds significant, the truth is that efforts like these aren't likely to endure. And it's still unclear if his decision to protect large swaths of the continental shelf from offshore drilling, under a 1953 law, will survive legal challenges.
That being said, during his time as president, Obama did manage to make some lasting impact. He argued recently in an essay for Science that clean energy has "irreversible momentum," and that may be true. In the past eight years, his policies have helped turn wind, solar and other renewable forms of energy into big business. Federal investment in R&D and tougher regulations have accelerated the move toward clean energy and electric cars. The Department of Energy even loaned Tesla $465 million.
New presidents may reduce regulations and increase reliance on fossil fuels, but they won't be able to roll back an entire industry.
With all the work to be done in science and technology, it's clear that one of the priorities would need to be training future engineers, researchers and programmers. The White House invested plenty of government resources in STEM education, pushing for computer programming classes in high schools and encouraging teachers to provide hands-on learning opportunities.
But more important, Obama used his stature to draw attention to science, technology and astronomy. He hosted an entire week of programming on the Science Channel, guest-edited Wired and recorded an introduction for the prime-time reboot of Cosmos with Neil deGrasse Tyson. In short, he helped make science cool again and even became the first president to write a computer program.
"If you win the NCAA championship, you come to the White House. Well, if you're a young person and you produce the best experiment or design, the best hardware or software, you ought to be recognized for that achievement, too." —Barack Obama
The White House became home to an annual science fair and mini Maker Faires where the president geeked out with kids of all ages, as well as celebrities like Bill Nye and LeVar Burton. Projects on display ranged from efforts to program complex neural networks to marshmallow guns and artificial legs.
Modernizing the government
Just three months into his first term, Barack Obama appointed America's first chief technology officer, Aneesh Chopra. This new position within the OSTP focused on helping the White House leverage data and new technologies to improve government efficiency and effectiveness. The creation of the CTO position was an attempt to bring something of a Silicon Valley mind-set to the federal government.
Chopra and Obama quickly made efforts to modernize the executive branch. That involved opening up data to be shared between agencies and with the American public. Suddenly, machine-readable government information was readily available to anyone interested in building an app or performing research. APIs available through data.gov made it easy for companies to tap into this wealth of information to improve everything from real estate search results to calorie-counting apps.
In 2014, Obama also formed the United States Digital Service, which is essentially a consulting agency within the Executive Office that helps other federal agencies. USDS offers guidance on IT, connects departments with outside contractors and generally helps improve public-facing federal websites.
The White House and the Commerce Department also embraced the concept of "big data" and added chief data scientist positions. These new roles focused on turning the vast amounts of information being collected by the government into actionable policy.
These were not the only roles President Obama established with a focus on taking on the challenges of an increasingly digital world. He, along with the Pentagon, created several cybersecurity-specific positions within the administration. Proposals have even been floated to elevate Cyber Command to the same status as other military combatant commands, such as the Pacific Command and United States Central Command. And, as he leaves office, Obama hands over a comprehensive new cybersecurity plan for his successor. (Though it's unlikely the new administration will embrace it.)
In eight years, Barack Obama left an indelible mark on our federal government and our country. Some of his efforts on climate change and his heavy investment in science won't continue under the new president. But the White House Donald Trump is taking over is far more modern and agile than the one inherited by his predecessor. It's also one with far more tools and data at its disposal.
It's safe to say that part of Obama's legacy will be as the most tech-savvy president in history. A title he'll likely keep for at least the next four years.
Images: Joshua Lott via Getty Images (Lead image); Reuters (Tom Wheeler); D. Thomas Magee (Yahoo illustration); ASSOCIATED PRESS (NSA protest); NASA's Marshall Space Flight Center/Flickr (ISS in orbit); REUTERS (smokestacks); Adela Loconte via Getty Images (US CTO, Megan Smith).